What version did you see in your timeline?

what version did you see in your timeline?

Attached: Moonraker.jpg (1526x809, 78K)

Other urls found in this thread:


The one where the big guy falls in love with her then bites a cable in half.

Thought it was a bit much when he slowly choked her to death, stared into the camera and correctly predicted that Matthew Broderick would kill those 2 people in a car accident

The one where she has some big ol titties.

She never had braces, it just seems logical that she would and people's minds manufactured false memories because of this

bullshit, the scene makes no damn sense without the braces

Go back to your own timeline, fool. It made perfect sense for her to have braces. It was poetic for Jaws, dude with a mouth full of metal, to fall for a girl with braces, again, another metal mouth.

She had braces

No the braces are the joke, they both have metal mouths.

I remember coming across this a couple of years ago and someone shared a magazine scan of an article that came out just before the film's release that mentioned Dolly's braces under a photo of Dolly where she clearly doesn't have braces. Anyone else familiar with this?

The film has enough distractions as it is.

Attached: james bond moonraker.webm (640x272, 2.71M)


Huh what you talking about there is nothing wrong with it...

I remember her having braces and that's why the scene made sense like this says. But I was 10-11 when I watched it, so...Fortunately, my dad marked his VHS tapes, so maybe I need to borrow his copy he taped of off television and see what I really saw.

I can feel it.

Attached: James Bond Moonraker.jpg (2392x3590, 1.88M)

the one with braces


I remember laughing when I first saw this scene when I first saw it, she definitely had braces in the film

she didn't have braces??

Attached: 5qljyiz0q4u01.jpg (460x397, 39K)

She didn’t have braces
All the parodies did have it though so it’s easy to think the original did, since you’ve seen more parodies than the original

Only braindead boomers think she had braces.

If you think we are living in a parallel universe then you need to see a psychiatrist

>She didn’t have braces
>All the parodies did have it though so it’s easy to think the original did, since you’ve seen more parodies than the original
This. The actor who played Jaws appeared in a commercial shortly after the movie debuted, where he hooked up with a petite blonde woman WHO HAD BRACES.

This is the origin of the "she had braces" confusion.

good effects for 79

it was a forign advert and people only seen it becuase people thought she had braces

the people who made the advert made it becuase they thought she had braces in the movie

not taking medical advice from a Yea Forums poster

sorry, not sorry

This makes no sense because i watched the movie for the first time decades after it was released. I would have never seen any tie in advertisements from the release period. She had braces. It only makes sense she had the braces

based all caps poster

So this is the power of that mandala guy

Attached: 6950E948-51E5-43DD-99E7-903E963C7673.jpg (640x480, 27K)

Bond usually doesn't disappoint.

Attached: james bond licence to kill-3.webm (640x272, 2.88M)


>tfw the AI overlords are fucking with our simulation again

Attached: 1543963260422.jpg (601x508, 94K)

This is the only Mandella Effect that's real, desu.

I remember her having it, but again it could be me mixing her and Amy Adams from Catch Me If You Can together.

Attached: MV5BZDEyZjg2MmYtZmYzNC00MTM0LTkxYzgtYmFkZDI2ZDE2YjFiXkEyXkFqcGdeQXVyMjUyNDk2ODc@._V1_SX1777_CR0,0,17 (1777x746, 109K)

Greetings from the original timeline


She had braces, but tiny tits.

Attached: 1551927155185.jpg (480x472, 28K)

I’m watching this now

She smiles at Jaws, revealing her braces and he falls for her because they both have metal teeth.
It's absolutely absurd that I remember that so vividly but it didn't happen.

my mom and I watched all the james bond movies every christmas since I was born
she never had braces you fucking spergs


so yeah
having seen this movie at least two dozen times I can assure you this chick had no braces

and I always thought he smiled cause she had fucked up weird teeth cause I had braces growing up and remember thinking each year
damn bitch get some braces

the braces were edited out in later releases because it implied she might be underage

>bullshit, the scene makes no damn sense without the braces

a scene in Moonraker, not making sense?

Beautiful an creative. And to think some say Moonraker is top 5 worst bond films... Diamonds are forever is 10x worst.

The Statue of Liberty is in New York.



This. It's so obvious that it makes me hate the director for not giving her braces

she 100% had braces

Of all the throwaway bond secondary villians why did kids give a shit about Jaws?

she did have braces

Attached: 1445972464054.jpg (482x427, 36K)


>want to find porn of Dolly
>top searches even with r34 are Mandela Effect faggots

The Adjustment Bureau is on the way to your house. RUN

We're through the looking glass.

Attached: 4oxfGqw.jpg (1813x783, 684K)

he was a big guy

You have to go next to it when you arrive to New York in a boat, hence the trope, but it's not in New York and technically not even very close to the city.



Imagine waking up in a timeline where dadario is the wonder woman

My timeline is so beyond fucked that it isn't even funny. I've lost track of the amount of times I've died and It had to find me another reality. They think I don't know, they think I'm too stupid to notice the differences but I notice all of them. On my original Earth, Mandela died in 1992. The fucking internet wasn't even invented until 1997. This reality kind of works, my subconscious seems to be able to make it work somehow. bearenstein, not barenstain. The whole point is they were BEARS, not "bares". R.L Stein died in 2003 on my reality and he would have never, EVER let that piece of shit Jack Black play him in a movie. The DCEU was great on my universe, seriously glad this universe's timeline has left those relatively intact. A couple minor changes, Neil Patrick Harris was Robin's voice actor and the DC cinematic universe never existed, at least not until 2004 when I drowned to death and respawned a week later in my first new reality. 8 realities later and I don't know if its god or the devil or some sort of watchmaker kind of deal but every time I've died I just come back. Every time I do though, time gets a little weirder and reality has more and more cracks in it. If this is a simulation, I fear that it may be breaking apart altogether. God help us all if I am right.

she had braces
I asked my parents
they confirmed she had braces

I want out of this world. the jews are going back in time to change things subtly.

or it just proves we're in a simulation that can be altered easily

I want to believe she had braces. but I'm not entirely sure. I remember the ending.

based and briepilled

Attached: 1552139140105.png (750x1088, 1.05M)

has anyone had an accident that they know for sure would have fucked someone up but they walked away without a scratch?

I flipped over 4 lanes 6 times in the air and landed in front of a semi that barely turned in time
walked away completely fine

p sure I died but my overworld player respawned me

this her?

New York is a state, retard.

She needed braces. The human mind seeks to improve the Dolly in 50% of the cases.

Attached: DnL60tvU0AAFhjB.jpg (1200x675, 64K)

only movie I can remember for certain she had braces was catch me if you can

Stop posting this photoshopped image it fucks with my head.

Attached: james bond licence to kill plane exit trouble.webm (1280x720, 1.31M)

post more pics of her

She’s cute

Attached: Sir Timothy Dalton.jpg (1768x2658, 1.05M)

Only in 50% of the cases. Like the cat in the box not the hat.

Attached: catchmeif.jpg (480x360, 10K)

Henry Cavill as Bond and Amy Adams as a Bond girl when?

Attached: batman-v-superman-dawn-of-justice-henry-cavill-amy-adams2.jpg (3000x1996, 1.98M)

who was the girl?

shes a hottie

she did not have braces, your image is edited

Attached: Screenshot (7).png (1920x1080, 1.36M)

hmm thats odd, formerly she had braces

So basically people watched Moonraker as a kid, and then watched parodies which featured the braces bit and their minds combined the two. That's all that happened.

what parodies?

Henry Cavill - Bond
Armie Hammer - Felix Leiter
Amy Adams - Bond girl

Attached: 15487034237.jpg (1304x1688, 362K)


Barbara Broccoli I hope you're seeing this.

Attached: anglos who stick together win together.jpg (2500x1667, 549K)

you JUST KNOW...

There were no parodies. TNT used to run 19 days of bond. This chick had fucking braces.

I don't even think braces would improve anything

it's way more cute if a normal girl smiles at him then he smiles his metal teeth

>am I remembering this wrong? Nah, reality itself is wrong, not me.
"""people""" who unironically believe in the Mandela Effect should be dragged into the street and executed.

Attached: 1418228156215.jpg (306x306, 20K)

In my original universe it was spelled Mandala but you're a braindead NPC anyways

I saw this movie last year for the first time and she had braces. When are people saying this memory was changed?

Watch it again, moron

Attached: 1552975850680.jpg (512x288, 11K)

Attached: amy adams-3.webm (1920x1080, 2.95M)

No fuck you. I'll ask again.

When did people come to this realization she didn't have braces in the movie, because I saw the movie last year and she had braces.

that's strange, in my timeline I distinctly remember this particular poster calling me based

she had no braces and you are a retard

Bernstein bears, moron.

>dude the universes shifted, I-I'm not a retard

Attached: 1531775681601.jpg (618x800, 102K)

Has anyone found an original print like they did for Star Wars?

>I need to borrow his copy he taped of off television and see what I really saw.

The effect changes old media too, so I don't get what you hope to gain by routing out an old VHS tape...

nope. and this was never the fruit of the loom logo.

Attached: xfruit-of-the-loom_300x300.jpg.pagespeed.ic.YkD4VApkQZ.jpg (300x300, 18K)

No, lad she had fucking braces and I didn't see your shitty advert.

That's like saying NASA only fakes the moon landing/s but everything else they do is real.

Thanks for that link, interesting stuff.

ur a fruit of the loom

What fucking parodies?


Attached: 1551844391678.jpg (225x225, 5K)

guy seems right but he writes like a fucking wanker.

>Luke, I'm your father
>Beam me up, Scotty
>Elementary, my dear Watson
>Play it again, Sam
>Wanna see a magic trick?
>You want the truth? You can't handle the truth!
>I vont to suck your blood!
>If you build it, they will come
>You come to me, on the day of my daughter's wedding?
>No, I am Spartacus!
>Looks like we're not in Kansas anymore
>Many such cases! Sad!

She never had braces. What's more believable: people having fuzzy memories or parallel universes exist and somehow you can transport between the,?

>The one where she has some big ol titties.
>She had braces, but tiny tits.
What did they mean by this?


Imagine having to look up a whole TWO Dalton Bond movies.

Based 'he actually called me based' poster.

There is more to it than your simple condescending dismissive swipe.

Eat a dick, you dumb sack of shit. Imagine thinking you're so infallible that when you realize you are wrong you pretend you were right all along and that you somehow landed in a parallel dimension.

Oh, I didn't reaise you were a douchebag. Carry on with your day Ameritard.

Why are you so defensive over someone rightfully getting angry at Mandela effect believing retards?

I didn't mention parallel shit. nothing is possible for you so carry on as you were.

You replied to a person getting angry at people who construct paracosm in order to escape from the revelation that their memory is faulty.

Ah you seem to know all the answers, to nothing. The place in which you reside, mentally. Off you pop now kid.

What timeline is the version where you see her topless?

I know the answer to the question of whether or not you're faggot. Yes, you are a faggot, faggot.

Childish, you seem to have some mental issues, bye kid.

You know you can't quit me. I love you.

I'm positive I've seen something where two characters, one with braces/glasses and one with monstrous/cybernetic teeth/eyes have a love-at-first-sight moment, but I don't think it was Moonraker, since is seems familiar in an old way, but I saw Moonraker only fairly recently.

absolutely savagely based

**Exercise**
Starting at the line with "(-0.267, -0.388,", write out the rest of the lines further down.

**Given**
'''
Calculated positions (Å), relaxed molecules. Atoms in the order of the SMILES, hydrogens last

C1: at (0.406, -0.558, 3.288)
C2: at (0.748, 0.246, 2.285)
C3: at (0.047, 0.258, 0.965)
C4: at (0.996, 0.120, -0.207)
O5: at (2.201, 0.102, -0.068)
C6: at (0.426, 0.022, -1.576)
C7: at (-0.880, 0.070, -1.873)
C8: at (-1.331, -0.026, -3.272)
O9: at (-2.495, 0.013, -3.599)
H10: at (0.931, -0.531, 4.231)
H11: at (-0.407, -1.265, 3.191)
H12: at (1.574, 0.935, 2.399)
H13: at (-0.498, 1.198, 0.826)
H14: at (-0.699, -0.538, 0.917)
H15: at (1.164, -0.089, -2.362)
H16: at (-1.651, 0.182, -1.124)
H17: at (-0.530, -0.140, -4.023)

SMILES: C=CCC(=O)/C=C/C=O


C1: at (-0.267, -0.388, -3.419)
C2: at (-0.515, -0.320, -2.113)
C3: at (-1.265, 0.810, -1.491)
S4: at (-0.324, 1.714, -0.227)
C5: at (0.263, 0.424, 0.803)
C6: at (1.576, 0.296, 0.978)
O7: at (2.043, -0.611, 1.896)
C8: at (3.402, -0.741, 2.003)
C9: at (3.738, -1.742, 3.060)
O10: at (4.178, -0.121, 1.332)
S11: at (-2.837, 0.178, -0.857)
C12: at (-3.645, 1.595, -0.178)
O13: at (-3.600, -0.266, -1.985)
O14: at (-2.546, -0.730, 0.216)
H15: at (-0.608, 0.381, -4.100)
H16: at (0.282, -1.218, -3.837)
H17: at (-0.179, -1.098, -1.440)
H18: at (-1.532, 1.557, -2.241)
H19: at (-0.454, -0.188, 1.333)
H20: at (2.329, 0.869, 0.457)
H21: at (3.246, -2.687, 2.840)
H22: at (4.812, -1.874, 3.102)
H23: at (3.365, -1.391, 4.020)
H24: at (-4.613, 1.226, 0.154)
H25: at (-3.070, 1.985, 0.654)
H26: at (-3.776, 2.339, -0.960)

SMILES: C=C[C@H](S/C=C/OC(C)=O)S(C)(=O)=O


# Calculated bonds broken and formed (gas phase, 298.15 K, bond dissociation enthalpies in kJ/mol, ±2 kJ/mol)

C#CCCOC(=O)O + [H][H] (hydrogen) -> O=C(O)O + C#CCC (ethylacetylene)
Broken: O-C in C#CCCOC(=O)O 379, H-H in [H][H] (hydrogen) 435
Formed: O-H in O=C(O)O 462, C-H in C#CCC (ethylacetylene) 428
ΔH = 814 - 890 = -76 kJ/mol

C=CCCOC(=O)O + O (water) -> C=C(O)CCOC(=O)O + [H][H] (hydrogen)
Broken: C-H in C=CCCOC(=O)O 453, O-H in O (water) 496
Formed: C-O in C=C(O)CCOC(=O)O 461, H-H in [H][H] (hydrogen) 435
ΔH = 949 - 896 = 53 kJ/mol
'''

**Solution**
C1: at (-0.267, -0.388, -3.419)
C2: at (-0.515, -0.320, -2.113)
C3: at (-1.265, 0.810, -1.491)
S4: at (-0.324, 1.714, -0.227)
C5: at (0.263, 0.424, 0.803)
C6: at (1.576, 0.296, 0.978)
O7: at (2.043, -0.611, 1.896)
C8: at (3.402, -0.741, 2.003)
C9: at (3.738, -1.742, 3.060)
O10: at (4.178, -0.121, 1.332)
S11: at (-2.837, 0.178, -0.857)
C12: at (-3.645, 1.595, -0.178)
O13: at (-3.600, -0.266, -1.985)
O14: at (-2.546, -0.730, 0.216)
H15: at (-0.608, 0.381, -4.100)
H16: at (0.282, -1.218, -3.837)
H17: at (-0.179, -1.098, -1.440)
H18: at (-1.532, 1.557, -2.241)
H19: at (-0.454, -0.188, 1.333)
H20: at (2.329, 0.869, 0.457)
H21: at (3.246, -2.687, 2.840)
H22: at (4.812, -1.874, 3.102)
H23: at (3.365, -1.391, 4.020)
H24: at (-4.613, 1.226, 0.154)
H25: at (-3.070, 1.985, 0.654)
H26: at (-3.776, 2.339, -0.960)

SMILES: C=C[C@H](S/C=C/OC(C)=O)S(C)(=O)=O


# Calculated bonds broken and formed (gas phase, 298.15 K, bond dissociation enthalpies in kJ/mol, ±2 kJ/mol)

C#CCCOC(=O)O + [H][H] (hydrogen) -> O=C(O)O + C#CCC (ethylacetylene)
Broken: O-C in C#CCCOC(=O)O 379, H-H in [H][H] (hydrogen) 435
Formed: O-H in O=C(O)O 462, C-H in C#CCC (ethylacetylene) 428
ΔH = 814 - 890 = -76 kJ/mol

C=CCCOC(=O)O + O (water) -> C=C(O)CCOC(=O)O + [H][H] (hydrogen)
Broken: C-H in C=CCCOC(=O)O 453, O-H in O (water) 496
Formed: C-O in C=C(O)CCOC(=O)O 461, H-H in [H][H] (hydrogen) 435
ΔH = 949 - 896 = 53 kJ/mol